**Computed conformers of COC(=O)c1ccc2ccc(NC(C)=O)cc2n1 (gas phase, atoms numbered as in the SMILES, hydrogens last, ±0.1 kcal/mol)**

{"conformer": "1", "shape": "C1-O2-C3-O4 0°; O2-C3-C5-C6 180°; C10-C11-N12-C13 1°; C11-N12-C13-C14 178°", "energy_above_the_lowest_kcal_per_mol": 0.00}
{"conformer": "2", "shape": "C1-O2-C3-O4 0°; O2-C3-C5-C6 178°; C10-C11-N12-C13 179°; C11-N12-C13-C14 178°", "energy_above_the_lowest_kcal_per_mol": 0.65}
{"conformer": "3", "shape": "C1-O2-C3-O4 0°; O2-C3-C5-C6 1°; C10-C11-N12-C13 1°; C11-N12-C13-C14 178°", "energy_above_the_lowest_kcal_per_mol": 1.29}
{"conformer": "4", "shape": "C1-O2-C3-O4 0°; O2-C3-C5-C6 -1°; C10-C11-N12-C13 -178°; C11-N12-C13-C14 178°", "energy_above_the_lowest_kcal_per_mol": 2.39}

Starting at the line with "O2-C3-C5-C6 180°;", write out the rest of the lines above.

{"conformer": "1", "shape": "C1-O2-C3-O4 0°; O2-C3-C5-C6 180°; C10-C11-N12-C13 1°; C11-N12-C13-C14 178°", "energy_above_the_lowest_kcal_per_mol": 0.00}
{"conformer": "2", "shape": "C1-O2-C3-O4 0°; O2-C3-C5-C6 178°; C10-C11-N12-C13 179°; C11-N12-C13-C14 178°", "energy_above_the_lowest_kcal_per_mol": 0.65}
{"conformer": "3", "shape": "C1-O2-C3-O4 0°; O2-C3-C5-C6 1°; C10-C11-N12-C13 1°; C11-N12-C13-C14 178°", "energy_above_the_lowest_kcal_per_mol": 1.29}
{"conformer": "4", "shape": "C1-O2-C3-O4 0°; O2-C3-C5-C6 -1°; C10-C11-N12-C13 -178°; C11-N12-C13-C14 178°", "energy_above_the_lowest_kcal_per_mol": 2.39}

Heart problems commonly cause coughing in dogs, but other conditions, from benign irritants to serious disease, can also be the reason your dog is coughing. Our Groves Veterinary Clinic team wants to offer information about non-cardiac causes of coughing in dogs so you are prepared should your dog start coughing. 

Kennel cough in dogs

Kennel cough is a highly contagious respiratory disease caused by numerous pathogens, including Bordetella bronchiseptica, parainfluenza virus, adenovirus type 2, canine herpesvirus, and canine respiratory coronavirus. Important information about kennel cough includes:

  • Transmission — An infected dog sheds infectious bacteria or viral agents in their respiratory secretions. The infection is spread through direct contact, such as a dog interacting with an infected dog, by inhaling infectious airborne droplets, or from objects or surfaces that are contaminated with infectious agents. 
  • Dogs at risk — Dogs kept in crowded situations, such as boarding kennels, animal shelters, and grooming facilities, are at higher risk.
  • Signs — Signs include a loud, honking cough, nasal discharge, sneezing, lethargy, decreased appetite, and a low fever.
  • Diagnosis Diagnostics may include blood tests and nasal swabs, and chest X-rays in severe cases.
  • Treatment — Uncomplicated cases resolve on their own. Cough suppressants can help your dog rest while the infection is resolving, and antimicrobials may be necessary in severe cases.
  • Prevention Vaccinations are available for several pathogens that cause kennel cough, and dogs at high risk should be vaccinated once a year. 

Chronic bronchitis in dogs

Chronic bronchitis is an inflammatory, non-infectious, non-contagious condition that typically affects the mucosal lining of the dog’s trachea and bronchi. In most cases, the causative agent is unidentified. Important information about chronic bronchitis in dogs includes:

  • Dogs at risk — Chronic bronchitis most commonly affects middle-aged to older dogs, and breeds at higher risk include West Highland white terriers and cocker spaniels. Excess weight tends to exacerbate the condition.
  • Signs — The most common sign is a harsh, dry cough, often followed by gagging, that persists for more than a month. As the disease progresses, other signs include exercise intolerance, noisy breathing, and fainting after exertion.
  • Diagnosis — Diagnostics include blood work, chest X-rays, bronchoscopy, and tracheal lavage to obtain samples for cytology and culture.
  • Treatment — Treatment typically includes cough suppressants, bronchodilators, and corticosteroids.
  • Prevention — Although chronic bronchitis can’t be prevented, prompt diagnosis can help you manage your dog’s coughing.

Tracheal collapse in dogs

The trachea is a rigid but flexible tube consisting of muscles that connect cartilage rings. These rings are incomplete, and form a C, with the open end facing the dog’s back. When the cartilage rings weaken (i.e., tracheomalacia), the structure can’t hold the rigid C-shape, and the ring flattens, eventually leading to tracheal collapse, which severely compromises your dog’s airway. In addition, the collapse causes increased secretion and inflammation inside the trachea that results in more problems. Important information about tracheal collapse includes:

  • Dogs at risk — Middle-aged to older small-breed dogs, such as Yorkshire terriers, Pomeranians, poodles, and Chihuahuas, are most commonly affected. Overweight dogs and those who live in a household with a smoker are also at higher risk.
  • Signs — Signs include a harsh, dry cough, coughing when picked up, exercise intolerance, coughing when excited, fainting, and difficulty breathing.
  • Diagnosis — Diagnostics include blood work and chest X-rays. However, the tracheal collapse isn’t always visible on regular X-rays and a specialized technique, called fluoroscopy, is sometimes necessary. An endoscopy may also be useful to look inside the trachea.
  • Treatment — Mild cases can be addressed medically, including weight loss and medications to reduce airway spasm and inflammation, and anxiety. In more severe cases, and in cases where medical management isn’t sufficient, surgery may be necessary to open the airway.
  • Prevention — Tracheal collapse can’t be prevented, but keeping your dog at a healthy weight can help decrease their risk.

Laryngeal paralysis in dogs

A Dalmatian dog wearing a red harness, likely checked by a veterinarian, walks on grass in a park. The dog showcases its white coat with black spots as it's captured mid-step with its mouth open. Trees and greenery blur in the background, highlighting the peaceful scene.

The larynx functions to close off the trachea during eating and drinking. Normally, laryngeal muscles open the trachea during inhalation, and relax during exhalation. When these muscles are weak or paralyzed, the larynx collapses inwards, creating noise when the dog breathes, and eventually obstructing their airway. Laryngeal paralysis may be caused by trauma, endocrine disorders, congenital conditions, and a disease called geriatric onset laryngeal paralysis and polyneuropathy (GOLPP). Important information about laryngeal paralysis includes:

  • Dogs at risk — Breeds most commonly affected include Labrador retrievers, Siberian huskies, bull terriers, and Dalmatians. 
  • Signs — The most frequently reported sign is coughing after exercise, or eating or drinking. Other signs include noisy breathing and difficulty breathing. In severe cases, the dog may develop respiratory distress and collapse, and death is possible.
  • Diagnosis — Endoscopic examination of the dog’s laryngeal region is necessary to diagnose laryngeal paralysis.
  • Treatment — Mild cases can be managed medically, including anti-inflammatory medications, antibiotics to control secondary infections, and sedatives. In addition, affected dogs should avoid hot environments and strenuous exercise, which exacerbates the condition. In more severe cases, surgery is needed to secure the collapsed tissue to keep the airway open.
  • Prevention — Laryngeal collapse can’t be prevented.

Many different issues can cause coughing in dogs, and the source must be determined to address the issue appropriately. If your dog is coughing, contact our Groves Veterinary Clinic team, so we can discover the problem and devise an effective treatment plan.